+++
Relaxed crystal structure (computed, ±0.03 eV/atom)

### Cs2PrO3
Space group Cmc2_1 (No. 36), 24 atoms in the conventional cell
Cell: a = 11.461 Å, b = 7.588 Å, c = 6.403 Å
Cs ×8 at 0.6654 0.1427 0.2367; neighbours 6 O at 2.96–3.29 Å
Pr ×4 at 0.5000 0.4098 0.7641; neighbours 5 O at 2.01–2.23 Å
O ×4 at 0.5000 0.8510 0.3171; neighbours 1 Pr at 2.01 Å, 4 Cs at 2.96–3.29 Å
O ×8 at 0.1214 0.0139 0.0066; neighbours 2 Pr at 2.23 Å, 4 Cs at 3.02–3.22 Å
Volume 139.2 Å³ per formula unit, formation energy -2.360 eV/atom


Crystal structures (computed, ±0.05 eV per atom)

### HfCu2Ga
Space group Amm2 (No. 38), 8 atoms in the conventional cell
Cell: a = 4.023 Å, b = 2.839 Å, c = 10.598 Å
Hf ×2; neighbours 7 Cu at 2.64–3.02 Å, 4 Ga at 2.81 Å, 4 Hf at 2.84–4.02 Å
Ga ×2; neighbours 5 Cu at 2.40–2.96 Å, 4 Hf at 2.81 Å, 2 Ga at 2.84 Å
Cu ×2; neighbours 2 Ga at 2.40 Å, 3 Hf at 2.64–3.02 Å, 6 Cu at 2.67–2.84 Å
Cu ×2; neighbours 6 Cu at 2.67–2.84 Å, 3 Ga at 2.73–2.96 Å, 4 Hf at 2.94 Å
Volume 60.5 Å³ per formula unit, formation energy -0.61 eV per formula unit

---

### Nd2Ta2Cl2O7
Space group C2/m (No. 12), 26 atoms in the conventional cell
Cell: a = 15.284 Å, b = 3.904 Å, c = 6.862 Å, β = 113.81 °
Nd ×4; neighbours 6 O at 2.36–2.56 Å, 3 Cl at 2.85 Å
Ta ×4; neighbours 6 O at 1.90–2.24 Å
Cl ×4; neighbours 3 Nd at 2.85 Å
O ×4; neighbours 2 Ta at 1.97 Å, 1 Nd at 2.46 Å
O ×4; neighbours 2 Ta at 1.94–2.24 Å, 2 Nd at 2.56 Å
O ×2; neighbours 2 Ta at 1.90 Å
O ×4; neighbours 1 Ta at 1.97 Å, 3 Nd at 2.36–2.48 Å
Volume 187.3 Å³ per formula unit, formation energy -42.90 eV per formula unit

---

### SiO2
Space group P1 (No. 1), 12 atoms in the conventional cell
Cell: a = 5.094 Å, b = 5.224 Å, c = 6.929 Å, α = 72.84 °, β = 75.17 °, γ = 85.19 °
Si ×1; neighbours 4 O at 1.60–1.62 Å
Si ×1; neighbours 4 O at 1.59–1.64 Å
Si ×1; neighbours 4 O at 1.60–1.62 Å
Si ×1; neighbours 4 O at 1.61–1.63 Å
O ×1; neighbours 2 Si at 1.59 Å
O ×1; neighbours 2 Si at 1.60–1.62 Å
O ×1; neighbours 2 Si at 1.61 Å
O ×1; neighbours 2 Si at 1.61 Å
O ×1; neighbours 2 Si at 1.61 Å
O ×1; neighbours 2 Si at 1.63 Å
O ×1; neighbours 2 Si at 1.62 Å
O ×1; neighbours 2 Si at 1.62 Å
Volume 42.6 Å³ per formula unit, formation energy -9.28 eV per formula unit

---

### KOsH2NCl4
Space group P2_1 (No. 4), 18 atoms in the conventional cell
Cell: a = 7.274 Å, b = 7.516 Å, c = 7.848 Å, β = 117.30 °
K ×2; neighbours 8 Cl at 3.14–3.43 Å
H ×2
H ×2; neighbours 1 Os at 2.12 Å
Os ×2; neighbours 1 N at 1.64 Å, 1 H at 2.12 Å, 4 Cl at 2.33 Å
N ×2; neighbours 1 Os at 1.64 Å
Cl ×2; neighbours 1 Os at 2.33 Å, 2 K at 3.16–3.30 Å
Cl ×2; neighbours 1 Os at 2.33 Å, 2 K at 3.17–3.30 Å
Cl ×2; neighbours 1 Os at 2.34 Å, 2 K at 3.16–3.43 Å
Cl ×2; neighbours 1 Os at 2.34 Å, 2 K at 3.14–3.37 Å
Volume 190.7 Å³ per formula unit, formation energy -1.00 eV per formula unit

---

### TiTa2Re
Space group P4/mmm (No. 123), 4 atoms in the conventional cell
Cell: a = 4.558 Å, c = 3.179 Å
Ta ×2; neighbours 4 Re at 2.78 Å, 4 Ti at 2.78 Å, 6 Ta at 3.18–3.22 Å
Ti ×1; neighbours 8 Ta at 2.78 Å, 2 Ti at 3.18 Å, 4 Re at 3.22 Å
Re ×1; neighbours 8 Ta at 2.78 Å, 2 Re at 3.18 Å, 4 Ti at 3.22 Å
Volume 66.0 Å³ per formula unit, formation energy -0.76 eV per formula unit

---

### KAg2MgSbS4
Space group P1 (No. 1), 9 atoms in the conventional cell
Cell: a = 4.111 Å, b = 6.850 Å, c = 7.784 Å, α = 85.85 °, β = 76.17 °, γ = 78.46 °
K ×1; neighbours 7 S at 3.04–3.55 Å
Mg ×1; neighbours 4 S at 2.44–2.52 Å
Ag ×1; neighbours 4 S at 2.50–2.83 Å
+++

Which lines further up have "Relaxed" in them? List them unchanged.

Relaxed crystal structure (computed, ±0.03 eV/atom)